Abraham Lincoln timeline

  • Confederate States of America were organized

    The Confederate States of America is organized by the lower Southern states from South Carolina to Texas. Jefferson Davis is elected president. Davis, a native Mississippian, he served in the Senate as a leading Southern advocate and was Secretary of War for President Franklin Pierce. During the Civil War, Davis will face the conflict between the confederate ideology of states' rights and the need for a strong central government to lead the war against President Abraham Lincoln and the Union.
  • Abraham Lincoln is Inaugurated

    Abraham Lincoln is inaugurated as the sixteenth President of the United States. Many Southerners view his victory, determined by the free states, as the final blow in decades of sectional conflict. Between the time of Lincoln's election and his inauguration, states from the lower South secede. In his speech, Lincoln attempts to pacify the South by stating that he will not interfere with slavery where it exists but that the secession of states from the Union is illegal.
  • Confederate Congress adopts Confederate Constitution

    The Confederate Congress unanimously adopts the Confederate Constitution, which declares the sovereignty of states and forbids the passage of any bill which outlaws slavery.
  • Fort Sumter

    The American Civil War began at 4:30am on April 12, 1861. Abraham Lincoln's decisive action following the fall of Fort Sumter inaugurated a wartime presidency in which the executive superseded the other two branches. As commander in chief Lincoln was responsible for how the war was conducted, and he transformed the President's role as commander in chief into a powerful new position. he in turned did what ever he could do to save the union.
  • Lincoln calls for end of rebellion

    Following the incident at Fort Sumter, Lincoln calls for 75,000 militiamen to put down the rebellion. He declares that an “insurrection” exists, marking the official beginning of the Civil War. In four and a half years, nearly 5 million American men will serve as soldiers with more than 600,000 of them falling as casualties, making the Civil War the bloodiest war in American history.
  • Virginia secedes

    In response to Lincoln's decision to use force in South Carolina, Virginia secedes from the nation, followed by three other upper Southern states: North Carolina, Tennessee, and Arkansas. Four border slave states remain in the Union.
  • Lincoln orders blockage

    With only 42 ships and 3550 miles of Confederate coastline to patrol, Lincoln orders a blockade of Confederate ports that will eventually weaken the Confederacy by disrupting the importation of supplies. Meanwhile, the first casualties of the Civil War occur in Baltimore, Maryland.
  • Arkansas secedes from the Union

  • North Carolina secedes from the Union.

  • Tennessee secedes from the Union.

  • The Union endorses the use of volunteers for the war and offers a $100 bonus for at least two years of service.

  • McClellan named commander

    Following General Scott's retirement, President Lincoln names George McClellan, a West Point graduate, as new commander of the Union army. McClellan proves to be an extremely cautious general. His inability to win decisive battles will frustrate Lincoln, who will eventually replace him
  • Slavery abolished in D.C.

    Slavery is abolished in District of Columbia.
  • Lincoln's intentions

Next comes numbers from a calculation. The article continues afterwards.
+++
# Relaxed crystal structures (computed, from a machine-learned potential, ±3 kJ/mol per atom)

Mo3NO9
Space group P-1 (No. 2), 26 atoms in the conventional cell
Cell: a = 3.706 Å, b = 10.617 Å, c = 10.690 Å, α = 60.43 °, β = 89.91 °, γ = 89.78 °
Mo ×2 at 0.7495 0.1087 0.5367
Mo ×2 at 0.7504 0.5398 0.3547
Mo ×2 at 0.7520 0.3545 0.1068
N ×2 at 0.6085 0.9648 0.9997
O ×2 at 0.7498 0.2864 0.4979
O ×2 at 0.7507 0.5043 0.2140
O ×2 at 0.7508 0.2158 0.2824
O ×2 at 0.7488 0.5767 0.9210
O ×2 at 0.7501 0.9203 0.5030
O ×2 at 0.7496 0.5014 0.5775
O ×2 at 0.7516 0.0155 0.7163
O ×2 at 0.7507 0.7205 0.2743
O ×2 at 0.7574 0.2688 0.0113
Volume 182.9 Å³ per formula unit, formation energy -2241 kJ/mol

Mo2N2O7
Space group P1 (No. 1), 22 atoms in the conventional cell
Cell: a = 5.368 Å, b = 7.755 Å, c = 8.371 Å, α = 92.30 °, β = 97.45 °, γ = 104.54 °
Mo ×1 at 0.6979 0.3195 0.8960
Mo ×1 at 0.2997 0.6794 0.1039
Mo ×1 at 0.7461 0.9774 0.5812
Mo ×1 at 0.2545 0.0233 0.4175
N ×1 at 0.0296 0.4975 0.4412
N ×1 at 0.9753 0.5036 0.5629
N ×1 at 0.0056 0.1040 0.2284
N ×1 at 0.9956 0.8986 0.7709
O ×1 at 0.7760 0.1474 0.7656
O ×1 at 0.2225 0.8534 0.2325
O ×1 at 0.5218 0.2033 0.0281
O ×1 at 0.4684 0.7928 0.9672
O ×1 at 0.4978 0.4155 0.7796
O ×1 at 0.5064 0.5886 0.2204
O ×1 at 0.8653 0.8492 0.4494
O ×1 at 0.1360 0.1513 0.5499
O ×1 at 0.2037 0.2143 0.2398
O ×1 at 0.7982 0.7878 0.7604
O ×1 at 0.0892 0.4547 0.9581
O ×1 at 0.9097 0.5382 0.0488
O ×1 at 0.3817 0.8734 0.5670
O ×1 at 0.6190 0.1270 0.4312
Volume 166.8 Å³ per formula unit, formation energy -1154 kJ/mol

MoN2O4
Space group P2_1/c (No. 14), 28 atoms in the conventional cell
Cell: a = 5.415 Å, b = 8.989 Å, c = 8.843 Å, β = 123.01 °
Mo ×4 at 0.2583 0.3684 0.9194
N ×4 at 0.5228 0.6124 0.6771
N ×4 at 0.3566 0.1941 0.6862
O ×4 at 0.2493 0.3253 0.6991
O ×4 at 0.2585 0.5630 0.8986
O ×4 at 0.9103 0.3281 0.8514
O ×4 at 0.4677 0.1683 0.9559
Volume 90.2 Å³ per formula unit, formation energy -489 kJ/mol

Mo3N2O11
Space group P1 (No. 1), 32 atoms in the conventional cell
Cell: a = 5.599 Å, b = 8.091 Å, c = 9.979 Å, α = 97.84 °, β = 96.56 °, γ = 90.06 °
Mo ×1 at 0.1392 0.5777 0.8057
Mo ×1 at 0.8550 0.1433 0.1970
Mo ×1 at 0.8600 0.4896 0.1964
Mo ×1 at 0.1436 0.9258 0.8075
Mo ×1 at 0.6107 0.2667 0.8910
Mo ×1 at 0.3866 0.8014 0.1122
N ×1 at 0.0696 0.5779 0.0655
N ×1 at 0.9295 0.0596 0.9356
N ×1 at 0.9288 0.4894 0.9359
N ×1 at 0.0634 0.0089 0.0656
O ×1 at 0.8287 0.6181 0.8722
O ×1 at 0.1676 0.1563 0.1334
O ×1 at 0.1703 0.4499 0.1302
O ×1 at 0.8265 0.9126 0.8664
O ×1 at 0.7326 0.2400 0.7429
O ×1 at 0.2555 0.8254 0.2572
O ×1 at 0.4129 0.0935 0.8814
O ×1 at 0.5867 0.6336 0.1276
O ×1 at 0.4117 0.4353 0.8769
O ×1 at 0.5832 0.9761 0.1263
O ×1 at 0.6419 0.3029 0.1111
O ×1 at 0.3562 0.7658 0.8928
O ×1 at 0.1117 0.5097 0.6396
O ×1 at 0.8734 0.1383 0.3643
O ×1 at 0.8844 0.5526 0.3634
O ×1 at 0.1373 0.9352 0.6416
O ×1 at 0.4216 0.3752 0.3916
O ×1 at 0.5830 0.7051 0.6252
O ×1 at 0.6693 0.8476 0.4696
O ×1 at 0.3998 0.1422 0.4722
O ×1 at 0.4302 0.2985 0.4948
O ×1 at 0.5290 0.7456 0.5070
Volume 222.4 Å³ per formula unit, formation energy -1206 kJ/mol

Mo3N2O10
Space group P1 (No. 1), 30 atoms in the conventional cell
Cell: a = 7.747 Å, b = 8.238 Å, c = 8.294 Å, α = 108.90 °, β = 90.91 °, γ = 90.98 °
Mo ×1 at 0.4192 0.8745 0.1525
Mo ×1 at 0.9448 0.1969 0.0365
Mo ×1 at 0.4478 0.1975 0.0525
Mo ×1 at 0.9263 0.8799 0.7241
Mo ×1 at 0.8048 0.0262 0.3458
Mo ×1 at 0.3103 0.0268 0.6222
N ×1 at 0.9951 0.4393 0.7587
N ×1 at 0.4635 0.4878 0.6279
+++
-- end --

    Lincoln announces to his cabinet his intention to issue the Emancipation Proclamation. By this point, he believes the border states will remain in the Union. Lincoln decides to wait to address the nation publicly, however, hoping to introduce his proclamation after a more favorable military battle.
  • Emancipation Proclamation

    Following the Confederate defeat at Antietam, Lincoln issues the Emancipation Proclamation, to go into effect on January 1, 1863. In the document, Lincoln frees all slaves in Confederate or contested areas of the South. Slaves in non-Confederate border states and in parts of the Confederacy under Union control are not included. European public opinion sides with Lincoln and the Union.
  • Emancipation Proclamation goes into effect

    President Abraham Lincoln issued the Emancipation Proclamation. With it, he freed all slaves in Confederate or contested areas of the South. However, the Proclamation did not include slaves in non-Confederate border states and in parts of the Confederacy under Union control.
  • Territory of Arizona formed

  • Territory of Idaho created

  • West Virginia becomes a state

    June 20, 1863
  • Gettysburg Address

    Lincoln makes his famous Gettysburg Address -- consisting of three short paragraphs -- on the bloodstained battlefield. Ceremonies take place which include the dedication of a national cemetery.
  • Lincoln offers full pardons

    Lincoln offers a full pardon to Southerners who take the prescribed oath.
  • RNC nominates Lincoln again

    The Republican National Convention nominates President Lincoln for second term. Andrew Johnson is nominated as his new vice president.
  • Horace Greeley negotiations

    Horace Greeley, a radical Republican, is eager for peace. Lincoln opens peace negotiations and tells Greeley that emissaries from Jefferson Davis are in Canada. Without proper authority, however, negotiations at Niagara Falls, New York, fail.
  • Nevada becomes a state

  • Lincoln reelected

    Following decisive Union victories by Admiral Farragut in Alabama and General Sherman in Atlanta, Abraham Lincoln is reelected as President of the United States, with Andrew Johnson as his vice president. Along with 55 percent of the popular vote, Lincoln wins 212 electoral votes to McClellan's 21.
  • 13th amendment

    With Lincoln's influence, the House of Representatives approves the Thirteenth Amendment, which calls for the emancipation of all slaves and no compensation to their owners. The amendment was passed by the Senate in 1864 but failed to receive the necessary votes in the House. By December of 1865, enough states ratify the amendment to make it constitutionally binding.
  • Abraham Lincoln inaugurated

    Abraham Lincoln is inaugurated as president for his second term while Andrew Johnson succeeds Hannibal Hamlin as vice-president.
  • Lincoln shot

    Actor and Confederate sympathizer John Wilkes Booth shoots President Lincoln at Ford's Theater in Washington, D.C., at around 10:15 p.m.
  • Abraham Lincoln dies

    Abraham Lincoln dies at 7:22 a.m. in the home of William Petersen. Vice President Andrew Johnson is sworn in as the seventeenth President of the United States.